Hi. I’d like to thank you upfront for even considering to read my story, and for donating to our pursuit of completing our family, if you should decide to. We are very grateful for anything even if your not donating please just send a prayer our way.. that we will be able to make this dream of being able to have a baby that is a miracle of us both come true.
My name is Meighan and my husband is Billy. I have children from my former husband but my husband has no children of his own and as his wife I want to give him that blessing of being a father. During my last pregnancy (the birth of my daughter) I was shocked by the electricity at work and it sent me into preterm labor in which I had to undergo an emergency cecarisn section. During this I started to bleed and the doctors were in a panic to get wherever the blood was coming from clamped off and once they did they ended up continuing on to do a tubal litigation.
The tubal litigation was done bc once my ex husband had gotten abusive with me during my pregnancy and I had separated from him I made the decision to have this done and signed the paperwork to have the procedure done as well. However months before I went into preterm labor I had spoken to both of my doctors and had told them that I decided not to continue with it and I no longer wished for the surgery on my tubes to be done. That I may want more children later on and they reassured me that they had put it in my charts and I wouldn’t have to go forward with the process. So I never thought about it again.
However, my second day in the hospital after my daughter was born, I was informed that the doctors that treated me (the doctors on call when I arrived at the hospital) had done the procedure and that I had previously signed the forms and they were sorry but if I wanted kids later on I could pay to reverse the surgery. I was devastated and after speaking to several lawyers, I was told that I had previously signed the paperwork for this to be done and that even though my doctors assured me that they would not be moving forward with the surgery… The paperwork was still in my file so that’s all the on call doctors were able to go by and that no malpractice was done considering I had in fact signed for it even though I had expressed I had changed my decision to do so.
This surgery is between $10.000-$15,000.This is why your reading this now.We need help coming up with the money to reverse the surgery that I was never supposed to have received.
I would like to give my husband a son or daughter or hopefully one of each. So if you could possibly look into your heart and see how important that may be to a couple and for one second,just imagine the pain in which it brings me, not to be able to make my husband happy by having his own biological children. Could you please choose to help us both fulfill this dream and help us complete our tiny family and donate to our miracle. As I mentioned earlier though a prayer in hopes of fulfilling our dream would be just as appreciated and I thank you from the bottom of my heart for just taking the time out of your day to read our story and the thought or consideration of possibly donating to help us. Your an amazing person just for that.
Thank you all so much,
Meighan and Billy
If you would like to donate to our miracle our
Cashtag is $LAcashinout
My PayPal account is
Thank you so much for everything, and thank you for being a blessing. Also if your interested and would like updates on our journey I would be more than willing to share and stay in communication with those of you that would.
Thank you all again.

Give each line below that contains "CSCN".

'''
# Isomers (calculated, gas phase, 298.15 K)

## C11H12F3NOS (±0.7 kcal/mol)

| isomer | relative enthalpy (kcal/mol) |
| --- | --- |
| CC(=O)NCSCc1ccc(C(F)(F)F)cc1 | 0.0 |
| CSCC(=O)NCc1ccc(C(F)(F)F)cc1 | 1.6 |
| NCCC(=O)SCc1ccc(C(F)(F)F)cc1 | 9.6 |
| CSCN(C=O)Cc1ccc(C(F)(F)F)cc1 | 10.9 |
| CSCC(=N)OCc1ccc(C(F)(F)F)cc1 | 19.4 |
| CSCOC(=N)Cc1ccc(C(F)(F)F)cc1 | 19.4 |
| NCCOC(=S)Cc1ccc(C(F)(F)F)cc1 | 21.9 |
| NCCC(=S)OCc1ccc(C(F)(F)F)cc1 | 24.0 |
| C/N=C(/C[S@@](C)=O)c1ccc(C(F)(F)F)cc1 | 40.8 |
| C/N=C(\Cc1ccc(C(F)(F)F)cc1)[S@@](C)=O | 42.2 |
| FC(F)(F)[C@@H]1C[C@H]1CO[C@@H]1Cc2cnsc2C1 | 46.8 |

## C8H15NO2 (±0.2 kcal/mol)

| isomer | relative enthalpy (kcal/mol) |
| --- | --- |
| CC(=O)NC/C(O)=C/C(C)C | 0.0 |
| CC(=O)NC/C(O)=C\C(C)C | 2.4 |
'''

| CSCN(C=O)Cc1ccc(C(F)(F)F)cc1 | 10.9 |